[Task]
Count the lines further down that hold "computed".

[Data]
/*
## Crystal structures (computed, ±1.2 kcal/mol per atom)

Rb6V6P6O31
Space group P1 (No. 1), 98 atoms in the conventional cell
Cell: a = 7.022 Å, b = 13.455 Å, c = 14.348 Å, α = 89.75 °, β = 89.94 °, γ = 89.43 °
Rb: neighbours 9 to 13 O at 2.78–3.76 Å
V: neighbours 5 to 6 O at 1.60–2.60 Å
P: neighbours 4 O at 1.49–1.63 Å
O: neighbours 0 to 2 P at 1.49–1.63 Å, 0 to 2 V at 1.60–2.60 Å, 1 to 3 Rb at 2.78–3.76 Å
Volume 677.7 Å³ per formula unit, formation energy -2925 kcal/mol

---

BaBe13
Space group Fm-3c (No. 226), 112 atoms in the conventional cell
Cell: a = 10.583 Å
Ba ×8 at 0.2500 0.2500 0.2500; neighbours 24 Be at 3.15 Å, 6 Ba at 5.29 Å
Be ×96 at 0.1078 0.1745 0.0000; neighbours 8 Be at 2.17–2.28 Å, 2 Ba at 3.15 Å
Be ×8 at 0.5000 0.0000 0.5000; neighbours 12 Be at 2.17 Å
Volume 148.2 Å³ per formula unit, formation energy 5 kcal/mol

---

RuH18C6N3S3ClO3
Space group P2_1/c (No. 14), 140 atoms in the conventional cell
Cell: a = 8.073 Å, b = 11.598 Å, c = 16.761 Å, β = 118.50 °
H ×4 at 0.2026 0.0350 0.2037; neighbours 1 C at 1.08 Å
H ×4 at 0.0736 0.9632 0.2506; neighbours 1 C at 1.09 Å
H ×4 at 0.9480 0.0328 0.1435; neighbours 1 C at 1.09 Å
H ×4 at 0.7483 0.1216 0.1996; neighbours 1 C at 1.09 Å
H ×4 at 0.8783 0.0689 0.3132; neighbours 1 C at 1.09 Å
H ×4 at 0.8268 0.2199 0.2948; neighbours 1 C at 1.09 Å
H ×4 at 0.9724 0.1024 0.4689; neighbours 1 C at 1.09 Å
H ×4 at 0.2064 0.0879 0.5610; neighbours 1 C at 1.09 Å
H ×4 at 0.0467 0.1920 0.5673; neighbours 1 C at 1.09 Å
H ×4 at 0.2429 0.3638 0.6005; neighbours 1 C at 1.09 Å
H ×4 at 0.4329 0.2685 0.6176; neighbours 1 C at 1.09 Å
H ×4 at 0.3934 0.3970 0.5516; neighbours 1 C at 1.09 Å
H ×4 at 0.6955 0.3510 0.5351; neighbours 1 C at 1.09 Å
H ×4 at 0.7451 0.2716 0.4573; neighbours 1 C at 1.09 Å
H ×4 at 0.7410 0.4256 0.4538; neighbours 1 C at 1.09 Å
H ×4 at 0.5079 0.4419 0.2872; neighbours 1 C at 1.09 Å
H ×4 at 0.5291 0.2875 0.2815; neighbours 1 C at 1.09 Å
H ×4 at 0.3008 0.3534 0.2317; neighbours 1 C at 1.09 Å
Ru ×4 at 0.3245 0.1714 0.4046; neighbours 2 N at 2.14 Å, 3 S at 2.26–2.27 Å, 1 Cl at 2.43 Å
C ×4 at 0.0740 0.0355 0.2093; neighbours 3 H at 1.08 Å, 1 S at 1.78 Å
C ×4 at 0.8568 0.1418 0.2682; neighbours 3 H at 1.09 Å, 1 S at 1.78 Å
C ×4 at 0.0906 0.1476 0.5231; neighbours 3 H at 1.09 Å, 1 S at 1.78 Å
C ×4 at 0.3278 0.3289 0.5715; neighbours 3 H at 1.09 Å, 1 S at 1.78 Å
C ×4 at 0.6813 0.3488 0.4674; neighbours 3 H at 1.09 Å, 1 S at 1.78 Å
C ×4 at 0.4456 0.3582 0.2861; neighbours 3 H at 1.09 Å, 1 S at 1.78 Å
S ×4 at 0.0698 0.1664 0.2638; neighbours 1 O at 1.48 Å, 2 C at 1.78 Å, 1 Ru at 2.27 Å
S ×4 at 0.4362 0.3443 0.3894; neighbours 1 O at 1.48 Å, 2 C at 1.78 Å, 1 Ru at 2.26 Å
S ×4 at 0.1684 0.2536 0.4713; neighbours 1 O at 1.47 Å, 2 C at 1.78 Å, 1 Ru at 2.26 Å
N ×4 at 0.5575 0.1527 0.5381; neighbours 1 N at 1.17 Å, 1 Ru at 2.14 Å
N ×4 at 0.6590 0.0732 0.5567; neighbours 2 N at 1.17 Å
N ×4 at 0.7657 0.9958 0.5775; neighbours 1 N at 1.18 Å, 1 Ru at 2.14 Å
Cl ×4 at 0.5221 0.0811 0.3496; neighbours 1 Ru at 2.43 Å
O ×4 at 0.0335 0.2617 0.1988; neighbours 1 S at 1.48 Å
O ×4 at 0.0088 0.3315 0.4189; neighbours 1 S at 1.47 Å
O ×4 at 0.3508 0.4513 0.4008; neighbours 1 S at 1.48 Å
Volume 344.8 Å³ per formula unit, formation energy -193 kcal/mol

---

Na24Mg10Nb2Si9S9O72
Space group P1 (No. 1), 126 atoms in the conventional cell
Cell: a = 8.898 Å, b = 8.925 Å, c = 21.806 Å, α = 88.48 °, β = 89.74 °, γ = 60.46 °
Na: neighbours 5 to 8 O at 2.20–3.05 Å
Mg: neighbours 4 to 6 O at 1.89–2.51 Å
*/

[Answer]
1